# Request
Copy the lines below from the one with "0.0166 0.2042" on.

# Material
<<<
Crystal structures (computed, machine-learned potential, ±0.05 eV per atom)

### NaHO
Space group Pbcm (No. 57), 12 atoms in the conventional cell
Cell: a = 3.130 Å, b = 5.929 Å, c = 6.113 Å
Na ×4 at 0.8375 0.2500 0.5000; neighbours 6 O at 2.33–2.53 Å
H ×4 at 0.5468 0.5158 0.7500; neighbours 1 O at 0.96 Å
O ×4 at 0.2877 0.4283 0.7500; neighbours 1 H at 0.96 Å, 6 Na at 2.33–2.53 Å
Volume 28.4 Å³ per formula unit, formation energy -4.55 eV per formula unit

### NaHO
Space group Pc (No. 7), 6 atoms in the conventional cell
Cell: a = 3.488 Å, b = 3.483 Å, c = 5.349 Å, β = 116.96 °
Na ×2 at 0.5200 0.3363 0.2373; neighbours 6 O at 2.31–2.63 Å
H ×2 at 0.0205 0.0788 0.6109; neighbours 1 O at 0.96 Å
O ×2 at 0.0166 0.2042 0.7703; neighbours 1 H at 0.96 Å, 6 Na at 2.31–2.63 Å
Volume 29.0 Å³ per formula unit, formation energy -4.46 eV per formula unit

### NaH3O2
Space group Pbca (No. 61), 48 atoms in the conventional cell
Cell: a = 6.059 Å, b = 11.498 Å, c = 6.159 Å
Na ×8 at 0.7977 0.4443 0.8607; neighbours 6 O at 2.30–2.94 Å
H ×8 at 0.0633 0.1334 0.7208; neighbours 1 O at 0.99 Å
H ×8 at 0.9000 0.1295 0.9300; neighbours 1 O at 0.99 Å
H ×8 at 0.1254 0.2938 0.9284; neighbours 1 O at 0.97 Å
O ×8 at 0.0544 0.1197 0.8795; neighbours 2 H at 0.99 Å, 3 Na at 2.30–2.94 Å
O ×8 at 0.1430 0.3756 0.9594; neighbours 1 H at 0.97 Å, 3 Na at 2.32–2.38 Å
Volume 53.6 Å³ per formula unit, formation energy -8.05 eV per formula unit

* * *

Relaxed crystal structures (calculated, ±3 kJ/mol per atom)

CsMoIO6
Space group Pna2_1 (No. 33), 36 atoms in the conventional cell
Cell: a = 7.836 Å, b = 10.348 Å, c = 7.409 Å
Cs ×4 at 0.9835 0.1195 0.3638; neighbours 13 O at 2.98–3.98 Å
Mo ×4 at 0.9949 0.4709 0.5990; neighbours 6 O at 1.72–2.33 Å
I ×4 at 0.7776 0.7390 0.4291; neighbours 3 O at 1.80–1.83 Å
O ×4 at 0.1369 0.3535 0.5346; neighbours 1 Mo at 1.72 Å, 2 Cs at 2.98–3.01 Å
O ×4 at 0.8074 0.3870 0.6287; neighbours 1 Mo at 1.72 Å, 3 Cs at 3.21–3.74 Å
O ×4 at 0.9385 0.5151 0.3375; neighbours 2 Mo at 1.85–2.04 Å, 1 Cs at 3.83 Å
O ×4 at 0.5745 0.6573 0.4190; neighbours 1 I at 1.80 Å, 2 Cs at 2.98–3.35 Å
O ×4 at 0.8635 0.6570 0.6287; neighbours 1 I at 1.83 Å, 1 Mo at 2.20 Å, 2 Cs at 3.13–3.25 Å
O ×4 at 0.7201 0.8871 0.5440; neighbours 1 I at 1.81 Å, 1 Mo at 2.33 Å, 3 Cs at 3.32–3.98 Å
Volume 150.2 Å³ per formula unit, formation energy -1298 kJ/mol

Cs3ZnNI4O3
Space group Pnma (No. 62), 48 atoms in the conventional cell
Cell: a = 9.934 Å, b = 11.457 Å, c = 14.018 Å
Cs ×8 at 0.6009 0.5096 0.1805; neighbours 3 O at 3.12–3.28 Å, 7 I at 3.90–4.42 Å
Cs ×4 at 0.4279 0.2500 0.5520; neighbours 3 O at 3.00–3.13 Å, 6 I at 3.75–3.84 Å
Zn ×4 at 0.3272 0.2500 0.0979; neighbours 4 I at 2.60–2.62 Å
I ×8 at 0.8002 0.5583 0.9439; neighbours 1 Zn at 2.60 Å, 5 Cs at 3.75–4.42 Å
I ×4 at 0.4529 0.7500 0.0058; neighbours 1 Zn at 2.62 Å, 5 Cs at 3.84–3.99 Å
I ×4 at 0.3793 0.2500 0.2802; neighbours 1 Zn at 2.61 Å, 5 Cs at 3.84–4.10 Å
N ×4 at 0.1767 0.2500 0.7726; neighbours 3 O at 1.25 Å
O ×8 at 0.3822 0.8448 0.2875; neighbours 1 N at 1.25 Å, 3 Cs at 3.12–3.28 Å
O ×4 at 0.7034 0.7500 0.2556; neighbours 1 N at 1.25 Å, 3 Cs at 3.00–3.12 Å
Volume 398.9 Å³ per formula unit, formation energy -1474 kJ/mol

Cs2NaScI6
Space group Fm-3m (No. 225), 40 atoms in the conventional cell
Cell: a = 11.830 Å
Cs ×8 at 0.7500 0.2500 0.2500; neighbours 12 I at 4.18 Å
Na ×4 at 0.0000 0.5000 0.0000; neighbours 6 I at 3.06 Å
Sc ×4 at 0.0000 0.0000 0.0000; neighbours 6 I at 2.85 Å
>>>

# Reply
O ×2 at 0.0166 0.2042 0.7703; neighbours 1 H at 0.96 Å, 6 Na at 2.31–2.63 Å
Volume 29.0 Å³ per formula unit, formation energy -4.46 eV per formula unit

### NaH3O2
Space group Pbca (No. 61), 48 atoms in the conventional cell
Cell: a = 6.059 Å, b = 11.498 Å, c = 6.159 Å
Na ×8 at 0.7977 0.4443 0.8607; neighbours 6 O at 2.30–2.94 Å
H ×8 at 0.0633 0.1334 0.7208; neighbours 1 O at 0.99 Å
H ×8 at 0.9000 0.1295 0.9300; neighbours 1 O at 0.99 Å
H ×8 at 0.1254 0.2938 0.9284; neighbours 1 O at 0.97 Å
O ×8 at 0.0544 0.1197 0.8795; neighbours 2 H at 0.99 Å, 3 Na at 2.30–2.94 Å
O ×8 at 0.1430 0.3756 0.9594; neighbours 1 H at 0.97 Å, 3 Na at 2.32–2.38 Å
Volume 53.6 Å³ per formula unit, formation energy -8.05 eV per formula unit

* * *

Relaxed crystal structures (calculated, ±3 kJ/mol per atom)

CsMoIO6
Space group Pna2_1 (No. 33), 36 atoms in the conventional cell
Cell: a = 7.836 Å, b = 10.348 Å, c = 7.409 Å
Cs ×4 at 0.9835 0.1195 0.3638; neighbours 13 O at 2.98–3.98 Å
Mo ×4 at 0.9949 0.4709 0.5990; neighbours 6 O at 1.72–2.33 Å
I ×4 at 0.7776 0.7390 0.4291; neighbours 3 O at 1.80–1.83 Å
O ×4 at 0.1369 0.3535 0.5346; neighbours 1 Mo at 1.72 Å, 2 Cs at 2.98–3.01 Å
O ×4 at 0.8074 0.3870 0.6287; neighbours 1 Mo at 1.72 Å, 3 Cs at 3.21–3.74 Å
O ×4 at 0.9385 0.5151 0.3375; neighbours 2 Mo at 1.85–2.04 Å, 1 Cs at 3.83 Å
O ×4 at 0.5745 0.6573 0.4190; neighbours 1 I at 1.80 Å, 2 Cs at 2.98–3.35 Å
O ×4 at 0.8635 0.6570 0.6287; neighbours 1 I at 1.83 Å, 1 Mo at 2.20 Å, 2 Cs at 3.13–3.25 Å
O ×4 at 0.7201 0.8871 0.5440; neighbours 1 I at 1.81 Å, 1 Mo at 2.33 Å, 3 Cs at 3.32–3.98 Å
Volume 150.2 Å³ per formula unit, formation energy -1298 kJ/mol

Cs3ZnNI4O3
Space group Pnma (No. 62), 48 atoms in the conventional cell
Cell: a = 9.934 Å, b = 11.457 Å, c = 14.018 Å
Cs ×8 at 0.6009 0.5096 0.1805; neighbours 3 O at 3.12–3.28 Å, 7 I at 3.90–4.42 Å
Cs ×4 at 0.4279 0.2500 0.5520; neighbours 3 O at 3.00–3.13 Å, 6 I at 3.75–3.84 Å
Zn ×4 at 0.3272 0.2500 0.0979; neighbours 4 I at 2.60–2.62 Å
I ×8 at 0.8002 0.5583 0.9439; neighbours 1 Zn at 2.60 Å, 5 Cs at 3.75–4.42 Å
I ×4 at 0.4529 0.7500 0.0058; neighbours 1 Zn at 2.62 Å, 5 Cs at 3.84–3.99 Å
I ×4 at 0.3793 0.2500 0.2802; neighbours 1 Zn at 2.61 Å, 5 Cs at 3.84–4.10 Å
N ×4 at 0.1767 0.2500 0.7726; neighbours 3 O at 1.25 Å
O ×8 at 0.3822 0.8448 0.2875; neighbours 1 N at 1.25 Å, 3 Cs at 3.12–3.28 Å
O ×4 at 0.7034 0.7500 0.2556; neighbours 1 N at 1.25 Å, 3 Cs at 3.00–3.12 Å
Volume 398.9 Å³ per formula unit, formation energy -1474 kJ/mol

Cs2NaScI6
Space group Fm-3m (No. 225), 40 atoms in the conventional cell
Cell: a = 11.830 Å
Cs ×8 at 0.7500 0.2500 0.2500; neighbours 12 I at 4.18 Å
Na ×4 at 0.0000 0.5000 0.0000; neighbours 6 I at 3.06 Å
Sc ×4 at 0.0000 0.0000 0.0000; neighbours 6 I at 2.85 Å